[Data]
+++
Mixtures of solids and their lowest-energy products at 0 K (computed)

2 Mn3N2 + 2 U ⟶ Mn + Mn4N + MnU2N3   -5.34 ± 1 eV
SnF4 + TbF3: no products of lower energy found
Ho2O3 + Rb2O ⟶ 2 RbHoO2   -1.28 ± 0.13 eV
PCl3 + GdCl3: no products of lower energy found
PmN + Be: no products of lower energy found
NbCl5 + AgCl: no products of lower energy found
3 ReF7 + Ir ⟶ IrF3 + 3 ReF6   -2.58 ± 0.5 eV
NaI + CrI3: no products of lower energy found
2 FeBr3 + 3 Mn ⟶ 2 Fe + 3 MnBr2   -6.67 ± 0.2 eV
CaSe + Sn: no products of lower energy found


NdBr3 + Tc: no products of lower energy found
CaCl2 + FeCl2: no products of lower energy found


MnO2 + Pu = Mn + PuO2
Formation energies (eV): MnO2 −5.495820; Pu 0.000000; Mn 0.000000; PuO2 −10.820910.
ΔE = 1×(0.000000) + 1×(−10.820910) − 1×(−5.495820) − 1×(0.000000) ≈ −5.33 ± 0.08 eV

HfF4 + 2 Ba = Hf + 2 BaF2
Formation energies (eV): HfF4 −20.12; Ba 0.00; Hf 0.00; BaF2 −12.58.
ΔE = 1×(0.00) + 2×(−12.58) − 1×(−20.12) − 2×(0.00) = −5.04 ± 0.14 eV
+++

[Task]
Starting at the line with "Tc: no", write out the rest of the lines further up.

[Answer]
NdBr3 + Tc: no products of lower energy found
CaCl2 + FeCl2: no products of lower energy found


MnO2 + Pu = Mn + PuO2
Formation energies (eV): MnO2 −5.495820; Pu 0.000000; Mn 0.000000; PuO2 −10.820910.
ΔE = 1×(0.000000) + 1×(−10.820910) − 1×(−5.495820) − 1×(0.000000) ≈ −5.33 ± 0.08 eV

HfF4 + 2 Ba = Hf + 2 BaF2
Formation energies (eV): HfF4 −20.12; Ba 0.00; Hf 0.00; BaF2 −12.58.
ΔE = 1×(0.00) + 2×(−12.58) − 1×(−20.12) − 2×(0.00) = −5.04 ± 0.14 eV